Stop the Social Credit Sys--look, a squirrel!
From Ukraine to snake venom, distractions abound. What are WE doing?
Dear Liberty Friends,
Please join us at the Lexington meeting Thursday night 4/14! (Details here.) This community means the world to us as we know it does to you. There’s hope and support at our meetings. We encourage you to join with us, not just on the email list, but in person at the meetings, too. Bring a friend and let’s build this tribe!!
Looking forward to seeing you ALL tomorrow night. Lots to share, let’s get to it!
The One Thing We CAN’T Do
is sit on the sofa watching our world and our freedoms disappear thinking it can’t happen here. It IS happening here, right now.
Our children and their children will live in a global totalitarian society with a QR code on their phones and a chip in their arms that will dictate what they can and can’t do.
When Hal was a kid, he and his friends rode their bikes thru town with 22 rifles across the handlebars to shoot cans in a field. Can you imagine the scene if kids did that today? Not even our children know that kind of freedom.
How did we allow this to happen?
Looking back, we were too happy, working too hard to pay bills and buy L’Oreal, sushi and nice cars, pay for our house on a canal in Key West, get all the right stuff, do all the right things. We were even tin-foil hat wearing conspiracy theorists back in the early 2000s. We saw this coming, knew it, talked about it… but deep inside, I guess we must not have really and truly believed it could ever happen here.
Now it is happening and we are just as shocked, dismayed, depressed, deeply saddened by the level of evil and insanity in full display in broad daylight all around us as you are.
Hospitals are murdering people. That alone is completely shocking and without precedent in polite society.
The hope for our future lies in 2 places:
Grow the MAFA database so large we can no longer be ignored. There are solutions to the voting problem. But if we don’t have the database, it won’t make a whit of difference. We need LIBERTY legislators, not just a red or blue majority. MAFA voters understand this. Our list is the most important tool we have to change our destiny.
Do not comply with the insanity. If you don’t want to be forced to comply with the coming insanity, you need to start prepping NOW to live as far outside the system as possible. Follow Corey Digs’ 22 Ways to Stop the Passport and start putting those steps into place. The only time it’s too late to start is when you DON’T start.
When Kathy says, “No one is coming to save us,” she means NO ONE. YOU are going to have to save yourself and your family.
You’re just not going to have to go it alone. We in MAFA-KY, like MAFA national, are building our local liberty community to help and support each other during the coming years. Yes, years. It’s looking like this dark period will last for at least a couple of years, two, five… longer? It will be hard and dangerous and we don’t want to leave anyone behind.
We need you, we need each other. And we definitely need to find more of us. With MAFA, we are hell-bent on finding solutions, not just for us individually but for all of us as a community.
Yes, we want to punish the bastards who have orchestrated this madness. MAFA is working on lawsuits to do just that. It is an excruciatingly slow process — ask anyone who’s been involved in a serious lawsuit: how long did it take? Years. Just know that it’s happening and that reporting details or strategy is simply not possible. Because what’s the one thing you don’t want to do in a lawsuit? Show your hand.
There are really just two options: comply or don’t. If you are committed to not complying, join us. If you are on the fence, you can be convinced to comply via threats and intimidation. Time to decide.
Pasted in at this point: calculated results
<<<
Crystal structure (calculated, machine-learned potential, ±0.07 eV/atom)

### UFeCo
Space group Imma (No. 74), 12 atoms in the conventional cell
Cell: a = 4.857 Å, b = 4.980 Å, c = 7.087 Å
U ×4 at 0.0000 0.2500 0.1267; neighbours 6 Co at 2.87–2.92 Å, 6 Fe at 2.90–2.93 Å, 6 U at 2.99–4.86 Å
Fe ×4 at 0.7500 0.2500 0.7500; neighbours 2 Fe at 2.43 Å, 4 Co at 2.48 Å, 6 U at 2.90–2.93 Å
Co ×4 at 0.5000 0.5000 0.0000; neighbours 4 Fe at 2.48 Å, 2 Co at 2.49 Å, 6 U at 2.87–2.92 Å
Volume 42.9 Å³ per formula unit, formation energy -0.155 eV/atom

-----

## Crystal structures (computed, ±0.05 eV/atom)

V5H18N3O17
Space group P-1 (No. 2), 172 atoms in the conventional cell
Cell: a = 10.101 Å, b = 10.290 Å, c = 16.548 Å, α = 84.00 °, β = 86.99 °, γ = 70.63 °
V: neighbours 6 O at 1.60–2.32 Å
H: neighbours 0 to 1 N at 1.02–1.04 Å, 0 to 1 O at 0.97 Å
N: neighbours 4 H at 1.02–1.04 Å
O: neighbours 0 to 6 V at 1.60–2.32 Å, 0 to 2 H at 0.97 Å
Volume 403.3 Å³ per formula unit, formation energy -1.428 eV/atom

V3H4NO8
Space group P-1 (No. 2), 32 atoms in the conventional cell
Cell: a = 4.927 Å, b = 7.921 Å, c = 8.444 Å, α = 89.93 °, β = 90.00 °, γ = 81.81 °
V ×2 at 0.9488 0.3153 0.4453; neighbours 5 O at 1.60–1.99 Å
V ×2 at 0.9489 0.3153 0.0550; neighbours 5 O at 1.60–1.99 Å
V ×2 at 0.5786 0.5712 0.7499; neighbours 6 O at 1.60–2.25 Å
H ×2 at 0.6688 0.9470 0.7495; neighbours 1 N at 1.04 Å
H ×2 at 0.5352 0.8944 0.1543; neighbours 1 N at 1.02 Å
H ×2 at 0.5261 0.8919 0.3488; neighbours 1 N at 1.02 Å
H ×2 at 0.7526 0.1416 0.7536; neighbours 1 N at 1.02 Å
N ×2 at 0.4103 0.9246 0.2500; neighbours 4 H at 1.02–1.04 Å
O ×2 at 0.9147 0.8293 0.4347; neighbours 1 V at 1.60 Å
O ×2 at 0.9150 0.8293 0.0651; neighbours 1 V at 1.60 Å
O ×2 at 0.8894 0.7534 0.7498; neighbours 3 V at 1.88–2.25 Å
O ×2 at 0.8144 0.5035 0.9131; neighbours 3 V at 1.83–1.99 Å
O ×2 at 0.8145 0.5034 0.5870; neighbours 3 V at 1.83–1.99 Å
O ×2 at 0.6206 0.5715 0.2500; neighbours 1 V at 1.60 Å
O ×2 at 0.6270 0.2687 0.4000; neighbours 2 V at 1.72–1.97 Å
O ×2 at 0.6273 0.2688 0.1004; neighbours 2 V at 1.72–1.97 Å
Volume 163.1 Å³ per formula unit, formation energy -1.759 eV/atom
>>>
-- end --
What kind of world will our children and their children live in if we don’t do things differently than we’ve ever done them before? Come to the meetings and keep coming. Start your own meeting (we’ll help). Bring a friend. Recruit signups. Donate when you can.
Stay close, more is coming. There’s plenty of work to do!
2022 Primary in 30 Days!!!
We have an amazing opportunity to change the landscape and let the powers that be know WE did that. Here are our liberty candidates. Who can you support with time, money, energy? DO THAT — so exciting!!!
★ Protect Your Freedom Now ★
Remaining silent and doing nothing allows it to happen. Here are steps 1 & 2 of Corey Digs’ 22 Ways to Stop the Passport:
DO NOT COMPLY. Civil disobedience is necessary.
DO NOT FINANCE OR HELP BUILD YOUR OWN PRISON. Like investing in pharma companies or shopping at places that will use your money to finance the Great Reset.
Dr. Frank’s presentation on voter fraud at NKY Tea, read about it here.
Bill Maher on Joe Rogan wherein Bill talks about how his party ditched him and common sense. The point in sharing this is not to bash the blues but to revel in the fact that people we never thought would see what’s happening actually are.
And here’s more on that score from The Defender along with a few very interesting news briefs.
Liberty-Minded Connections
BUSINESS/SERVICE: Add your business/service to our Biz Connect list here: (When you need a biz/service, see the results here:
HEALTH PROS: Add yourself or your favorite liberty-minded healer (doctors, nurses, chiros, health/fitness coaches, dentists, etc) to this list: (results are at
How Do We Stop THEM?
Make THEM afraid of us. They are not yet and they won’t be until we can replace them. This is the only thing that will work and we all know it. Send a text or email to 2 people asking them to subscribe to
Three people signed up this past week only because they were asked. I sent a text out-of-the-blue saying: “I think you may be on the same page as me re. the direction our country is headed, into tyranny. Will you join our Terrify-the-Swamp-Creatures email list? Takes less than a minute, no newsletters, no $.” When they responded with questions, I answered and they signed up. Or use Karen’s longer, gentler version in last week’s newsletter. This is how we save ourselves.
If you are new around here, WELCOME! Help us build our community — join us at a meeting as soon as you can, bring a friend, then come again. Meeting details are here.
YOU are the hero you’ve been waiting for. Thank you for all you do for liberty!!!